'''
# Computed conformers (isolated molecules, atoms numbered as in the SMILES, hydrogens last, ±0.4 kJ/mol)

## CC#CC[C@@H](O)[C@H](O)C#N

conformer  shape                                                                                                    energy above the lowest (kJ/mol)
1          C3-C4-C5-O6 -54°; C4-C5-O6-H17 40°; C4-C5-C7-O8 -175°; C5-C7-O8-H19 40°; hydrogen bond O8-H···O6 2.15 Å  0.0
2          C3-C4-C5-O6 55°; C4-C5-O6-H17 -47°; C4-C5-C7-O8 -66°; C5-C7-O8-H19 -48°; hydrogen bond O8-H···O6 2.20 Å  1.4
3          C3-C4-C5-O6 57°; C4-C5-O6-H17 -52°; C4-C5-C7-O8 -178°; C5-C7-O8-H19 46°; hydrogen bond O8-H···O6 2.19 Å  2.2
4          C3-C4-C5-O6 176°; C4-C5-O6-H17 -73°; C4-C5-C7-O8 -67°; C5-C7-O8-H19 -51°                                 6.0
5          C3-C4-C5-O6 -67°; C4-C5-O6-H17 174°; C4-C5-C7-O8 -179°; C5-C7-O8-H19 170°                                6.8

## CC#CC[C@@H](O)[C@@H](O)C(C)C

conformer  shape                                                                                                                         energy above the lowest (kJ/mol)
1          C3-C4-C5-O6 53°; C4-C5-O6-H18 -46°; C4-C5-C7-O8 -65°; C5-C7-O8-H20 -47°; C5-C7-C9-C10 54°; hydrogen bond O8-H···O6 2.17 Å     0.0
2          C3-C4-C5-O6 57°; C4-C5-O6-H18 -48°; C4-C5-C7-O8 63°; C5-C7-O8-H20 -176°; C5-C7-C9-C10 180°                                    8.1
3          C3-C4-C5-O6 52°; C4-C5-O6-H18 -43°; C4-C5-C7-O8 -64°; C5-C7-O8-H20 -50°; C5-C7-C9-C10 149°; hydrogen bond O8-H···O6 2.22 Å    10.7
4          C3-C4-C5-O6 157°; C4-C5-O6-H18 79°; C4-C5-C7-O8 -64°; C5-C7-O8-H20 -163°; C5-C7-C9-C10 61°; hydrogen bond O6-H···O8 2.15 Å    11.7
5          C3-C4-C5-O6 179°; C4-C5-O6-H18 163°; C4-C5-C7-O8 -170°; C5-C7-O8-H20 -81°; C5-C7-C9-C10 -64°; hydrogen bond O6-H···O8 2.16 Å  13.5

## CC#CC[C@@H](O)[C@H](O)C(C)C

conformer  shape                                                                                                                        energy above the lowest (kJ/mol)
1          C3-C4-C5-O6 55°; C4-C5-O6-H18 -44°; C4-C5-C7-O8 -59°; C5-C7-O8-H20 -52°; C5-C7-C9-C10 -176°                                  0.0
2          C3-C4-C5-O6 56°; C4-C5-O6-H18 -54°; C4-C5-C7-O8 -178°; C5-C7-O8-H20 45°; C5-C7-C9-C10 -180°; hydrogen bond O8-H···O6 2.17 Å  0.7
3          C3-C4-C5-O6 -69°; C4-C5-O6-H18 91°; C4-C5-C7-O8 -77°; C5-C7-O8-H20 62°; C5-C7-C9-C10 180°; hydrogen bond O6-H···O8 2.14 Å    2.8
4          C3-C4-C5-O6 -70°; C4-C5-O6-H18 98°; C4-C5-C7-O8 -86°; C5-C7-O8-H20 67°; C5-C7-C9-C10 -173°; hydrogen bond O6-H···O8 2.05 Å   4.2
5          C3-C4-C5-O6 178°; C4-C5-O6-H18 80°; C4-C5-C7-O8 -63°; C5-C7-O8-H20 83°; C5-C7-C9-C10 -176°                                   5.3

## CC#CC[C@@H](O)[C@@H](O)C(F)(F)F

conformer  shape                                                                                                                       energy above the lowest (kJ/mol)
1          C3-C4-C5-O6 -65°; C4-C5-O6-H19 80°; C4-C5-C7-O8 -70°; C5-C7-O8-H21 57°; C5-C7-C9-F10 166°; hydrogen bond O6-H···O8 2.30 Å   0.0
2          C3-C4-C5-O6 52°; C4-C5-O6-H19 -44°; C4-C5-C7-O8 -62°; C5-C7-O8-H21 -47°; C5-C7-C9-F10 169°; hydrogen bond O8-H···O6 2.19 Å  0.5
3          C3-C4-C5-O6 -57°; C4-C5-O6-H19 48°; C4-C5-C7-O8 63°; C5-C7-O8-H21 179°; C5-C7-C9-F10 76°                                    3.9
4          C3-C4-C5-O6 174°; C4-C5-O6-H19 59°; C4-C5-C7-O8 -177°; C5-C7-O8-H21 35°; C5-C7-C9-F10 69°; hydrogen bond O8-H···O6 2.14 Å   5.0
'''

Count the lines above that hold "isolated"?

1



The Optimal Transmitter Design of MIMO System Based on Channel Statistical Information

【作者】 赵振山

【导师】 徐国治;

【作者基本信息】 上海交通大学 , 电路与系统, 2007, 博士

【摘要】 现代无线通信面临着频谱资源有限,传输环境复杂等诸多困难。随着对更高的数据传输率、更好的服务质量、更大的网络容量和覆盖等需求的增大,许多能够提高频谱效率和传输可靠性的新技术和新方案应运而生。在无线通信系统的发射机和接收机处使用多元天线阵,即无线MIMO技术,就是其中之一。MIMO系统用于分集传输,能更有效的克服各种信道衰落和干扰,提高信号的传输性能。随着对MIMO技术研究的深入,它所能提供的性能增益也越来越引人注目,并且被认为是实现未来高速宽带无线Internet接入网的关键技术之一,在第三代(3G)乃至三代以后(B3G)的移动通信系统中有着广阔的应用前景。目前,MIMO技术已被引入到诸如UMTS和CDMA 2000标准中。在固定无线接入和WLAN应用中,MIMO技术也被IEEE 802.16和802.11标准制订者作为一种重要实现方案进行研究。MIMO系统用于空间多路复用,可以在不增加发射功率和占用带宽的条件下极大地提高数据传输速率。目前已经证明在发射端和接收端都已知信道信息的理想情况下,MIMO系统的容量与发射端和接收端最小天线数目成正比。但是当发射端不能获得信道的准确信息时,系统的容量性能会受很大的影响。在实际的传输系统中,由于信道的快速变化、传输时延或信道估计误差等多种因素的制约,在发射端不可能获得准确的信道信息,而信道的统计信息(如:均值、协方差信息)在一段时间内可以看作是不变的,因此对于快速变化的信道,不需要频繁的将信道信息反馈到发射端,只有当信道的统计信息发生变化时再反馈即可,并且已经证明利用发射端的信道统计信息可以提高MIMO系统的容量,本文主要讨论利用反馈到发射端的信道统计信息对发射端进行最优化设计,主要研究成果如下:分别采用遍历容量、中断概率和误码率作为性能指标来分析发射端获得信道的统计信息时,发射信号的最优化设计问题。首先以遍历容量作为性能准则,在分别介绍了发射端获得信道均值信息或者协方差信息时,最优发射信号形式的基础上,着重介绍了当信道的均值和协方差信息同时反馈到发射端时,系统的最优信号发射形式,推导了信号的最优发射方向,并且给出了功率优化分配的算法。接着以最小化系统的中断概率为性能指标,针对发射端和接收端都存在空间相关性的MIMO系统,讨论了协方差反馈时发射信号的最优发射形式。最后以误码率为性能准则,讨论协方差反馈时系统的最优预编码矩阵设计,推导了一个误码率的上界,给出了最优预编码矩阵的特征向量方向以及功率分配方案,最后通过仿真分析了各种信道因素对系统性能的影响。提出了一种适用于非正交空时分组码的预编码设计方案。空时编码技术将多天线技术和编码技术相结合,可以在不牺牲带宽的条件下起到发射分集和功率增益的作用,是MIMO系统中一项十分重要的信号处理技术,将空时编码技术和预编码技术相结合是MIMO系统研究的一个重要领域。本文在正交空时分组码的基础上进行推广,提出了一种适用于其他非正交结构空时分组码的预编码设计方案,推导出最优预编码矩阵的特征向量与发射相关矩阵的特征向量和空时分组码的结构有关,并且给出了最优预编码矩阵功率分配的公式。分析了接收端的信道估计误差对于系统性能的影响。针对SISO系统,文章以中断容量为性能准则,讨论了Nakagami-m和Rice信道中由于信道估计误差的存在导致系统中断容量的不确定,推导了中断容量的上界和下界。对于MIMO系统,分析了信道估计误差对于系统信道容量的影响,给出了信道容量的边界,着重分析了在接收端存在信道估计误差,发射端具有不同的信道状态信息时,系统发射信号的最优传输策略,并且通过仿真分析了信道估计误差对于MIMO系统性能的影响,同时比较了发射端具有不同的信道信息时,系统的信道容量性能。文章最后对本文的内容进行了总结,展望未来的研究方向。

【Abstract】 Modern wireless communications must cope with critical performance limiting challenges that include limited availability of radio frequency spectrum and a complex time-varying wireless environment (fading and multipath). Meeting the increasing demand for higher data rates, better quality of service, higher network capacity and user coverage calls for innovative techniques that improve spectral efficiency and link reliability. The use of multiple antennas at receiver and transmitter in a wireless system, popularly known as MIMO wireless is an emerging cost-effective technology that promises significant improvement in these measures. It is believed that the wireless MIMO technology will be one of the key ones that realize the high-speed broadband wireless Internet access networks in the future and has wide application prospect in the third generation (3G) or beyond third generation (B3G) mobile communications. A growing acknowledgment of the performance gains from MIMO technology has spurred the insertion of this technology into wireless standards, notably the mobile standards such as UMTS and CDMA 2000. MIMO techniques are also under study in IEEE 802.16 and 802.11 standards for fixed and WLAN applications respectively.MIMO technology can increase data rate without increasing transmission power and bandwidth. It has been proved that the capacity of MIMO system increases as the minimum number of transmit and receive antennas when the channel state information (CSI) is perfectly known at transmitter and receiver. The capacity will degrade greatly when the CSI is not known at transmitter. But in real transmission environment, the perfect CSI can not be obtained at transmitter because of fast change of fading channel, transmission delay and channel estimation error. The channel statistical information can be taken as stationary in a long time. The channel statistical information need to be fed back to the transmitter only when it is changed. It has been proved that the channel statistical information is beneficial to capacity. The optimal design of transmitter with channel statistical information is analyzed in this paper. The main contribution of this paper is listed as follows.Shannon capacity, outage probability and system error probability are taken as performance criterion separately to study the optimal transmitter design when the channel statistical information is fed back to transmitter. When Shannon capacity is taken as the performance criterion, the optimal transmitter design with channel mean information or channel covariance information is introduced firstly. Then the optimal design is studied in detail when both of these two statistical information can be obtained simultaneously. The optimal transmission direction is derived and the optimal power allocation algorithm is given. When outage probability is taken as the performance criterion, the optimal transmitter design of MIMO system with spatial correlation at both transmitter and receiver is discussed. Finally, an upper bound of SEP is derived and the optimal precoder design is analyzed when the system error probability is taken as the performance criterion.A new precoder structure which suits to non-orthogonal STBC with covariance feedback to the transmitter is presented. STBC is often designed for i.i.d. Rayleigh fading channels, assuming no CSI at transmitter. A linear precoder functions as a multi-mode beamformer matching the channel, based on the CSI at transmitter. The precoder and STBC combination, therefore, can exploit the available CSI and is robust to channel fading at the same time. Based on the OSTBC, a new precoder design method which suits to non-orthogonal STBC with covariance information at the transmitter is presented. The optimal eigen-vectors of this precoder are proved to be related to the transmit correlation matrix and STBC, and the optimal power allocation method is also given.The effect of channel estimation error on the system performance is analyzed. For SISO system, the effects of channel estimation error on the outage capacity in Nakagami-m and Rice fading channels are discussed. The upper and lower bounds on outage capacity are derived. For MIMO system, the channel capacity is taken as the performance and the effect of channel estimation error is analyzed. The optimal transmission strategy is studied when there is channel estimation error at receiver and different channel state information can be obtained at transmitter. The effect of channel estimation error on the channel capacity is analyzed by simulation and the system performance with different transmission strategies is compared.At the last part of this dissertation, the whole work of the dissertation is outlined and the future research issues are discussed.


